DSH Abuse
Welcome to the dshabuse.org website. We hope you will visit our DSHABUSE YouTube channel and our Dshabuse Facebook page, also you can use the menu option to get more details about SYSTEMIC/OPERATIONAL DEFICIENCIES within the California Department of State Hospitals (DSH), which is currently out of control in so many ways.
We are here for only one reason: To make the California Department of State Hospitals a safer place by shining a light on corruption, abuse, systemic and operational deficiencies. We are here to serve patients, staff, the community, and everybody has a role to play in this process. DSH is in a dire state of crisis which most people don’t realize with a staggering cost.
We are a work in progress and hope to grow and evolve into a consumer reports of sorts for the Department of State Hospitals that has gone astray. However, many forces have tried to stop this effort, including the Director of the DSHABUSE platform, Jeff, as this launch was slated to occur weeks ago.
=====
# Relaxed crystal structure (calculated, ±5 kJ/mol per atom)

### Ba3BiP
Space group Cm (No. 8), 10 atoms in the conventional cell
Cell: a = 8.597 Å, b = 8.545 Å, c = 6.128 Å, β = 90.75 °
Ba ×4 at 0.2475 0.2467 0.4653
Ba ×2 at 0.5246 0.0000 0.9969
Bi ×2 at 0.9813 0.0000 0.0642
P ×2 at 0.4989 0.0000 0.5079
Volume 225.1 Å³ per formula unit, formation energy -491 kJ/mol
=====
Here are our immediate goals:
1) Persuade the Governor and Legislature that the California Department of State Hospitals requires new leadership immediately across the landscape, including a new Director of State Hospitals, and that Stephanie Clendenin should not be that leader.
2) Seek emergency legislation that will create meaningful independent law enforcement oversight for the California Department of State Hospitals.
[a data listing, not part of this piece]
<<<
Polymorphs of Li3OsN2 (computed, ±7 meV/atom)

1) P2_1/c, 88.6 Å³ per formula unit, energy above the lowest 114 meV/atom
   Li: 1 to 4 N at 2.00–2.23 Å
   Os: 2 N at 1.77–1.83 Å
   N: 1 Os at 1.77–1.83 Å, 2 to 4 Li at 2.00–2.23 Å, 0 to 1 N at 1.29 Å
2) C2, 65.8 Å³ per formula unit, energy above the lowest 0 meV/atom
   Li: 2 to 4 N at 1.88–2.51 Å
   Os: 3 to 4 N at 1.81–2.07 Å, 1 Os at 2.65 Å
   N: 0 to 2 Os at 1.81–2.07 Å, 3 to 6 Li at 1.88–2.51 Å

* * *

Polymorphs of Li3PO4 (±5 kJ/mol)

a) Pnma, 77.1 Å³ per formula unit, relative energy 2.0 kJ/mol
   Li: 4 O at 1.91–1.98 Å
   Li: 4 O at 1.92–2.01 Å
   P: 4 O at 1.54 Å
   O: 1 P at 1.54 Å, 3 Li at 1.91 Å
   O: 1 P at 1.54 Å, 3 Li at 1.93–1.98 Å
   O: 1 P at 1.54 Å, 3 Li at 1.93–2.01 Å

b) Pmn2_1, 75.7 Å³ per formula unit, relative energy 0.0 kJ/mol
   Li: 4 O at 1.94–2.00 Å
   Li: 4 O at 1.90–1.95 Å
   P: 4 O at 1.54 Å
   O: 1 P at 1.54 Å, 3 Li at 1.94–2.00 Å
   O: 1 P at 1.54 Å, 3 Li at 1.94–1.98 Å
   O: 1 P at 1.54 Å, 3 Li at 1.90–1.94 Å

* * *

Polymorphs of Li3Rh (±3 kJ/mol)

A) P6_3/mmc, 54.0 Å³ per formula unit, energy above the lowest 0.0 kJ/mol
   Li: 8 Li at 2.52–2.79 Å, 4 Rh at 2.65 Å
   Rh: 12 Li at 2.65 Å

B) Fm-3m, 53.5 Å³ per formula unit, energy above the lowest 0.8 kJ/mol
   Li: 10 Li at 2.59–2.99 Å, 4 Rh at 2.59 Å
   Li: 8 Li at 2.59 Å, 6 Rh at 2.99 Å
   Rh: 14 Li at 2.59–2.99 Å

* * *

Polymorphs of Li3Sb

A) Fm-3m, 68.6 Å³ per formula unit, relative energy 0.3 kJ/mol; a = 6.499 Å
   Li (0.000, 0.500, 0.500): 8 Li at 2.81 Å, 6 Sb at 3.25 Å
   Li (0.750, 0.750, 0.250): 4 Li at 2.81 Å, 4 Sb at 2.81 Å
   Sb (0.000, 0.000, 0.500): 14 Li at 2.81–3.25 Å

B) P6_3/mmc, 77.2 Å³ per formula unit, relative energy 0.0 kJ/mol; a = 4.643 Å, c = 8.265 Å
   Li (0.333, 0.667, 0.912): 7 Li at 2.69–3.05 Å, 4 Sb at 2.79–3.00 Å
   Li (0.000, 0.000, 0.250): 3 Sb at 2.68 Å, 6 Li at 3.00 Å
   Sb (0.667, 0.333, 0.750): 11 Li at 2.68–3.00 Å

-----

CsMCdTe3, M = Sm, Gd, Tb, Dy, Ho and Tm, space group Cmcm (No. 63) (computed, ±0.03 eV/atom)

- CsSmCdTe3: a 4.518 Å, b 16.604 Å, c 11.809 Å, volume per formula unit 221.5 Å³, energy of formation -1.296 eV/atom
- CsGdCdTe3: a 4.484 Å, b 16.647 Å, c 11.743 Å, volume per formula unit 219.2 Å³, energy of formation -1.280 eV/atom
- CsTbCdTe3: a 4.474 Å, b 16.645 Å, c 11.703 Å, volume per formula unit 217.9 Å³, energy of formation -1.288 eV/atom
- CsDyCdTe3: a 4.468 Å, b 16.632 Å, c 11.685 Å, volume per formula unit 217.1 Å³, energy of formation -1.298 eV/atom
- CsHoCdTe3: a 4.456 Å, b 16.636 Å, c 11.655 Å, volume per formula unit 216.0 Å³, energy of formation -1.294 eV/atom
- CsTmCdTe3: a 4.434 Å, b 16.633 Å, c 11.614 Å, volume per formula unit 214.2 Å³, energy of formation -1.280 eV/atom

CsLSiS4, L = Gd, Tb, Dy, Ho, Er and Tm, space group P2_12_12_1 (No. 19) (±0.03 eV per atom)
>>>
-- end --
3) Seek legislative audits, subcommittee hearings, LAO reports, investigations, and inquiry by independent law enforcement.
4) Your patience, love, and support as we grow this website into something great which can help many people.
Due to the mismanagement of the COVID-19 pandemic within DSH, and a number of staff deaths at Patton State Hospital, we have rushed to publish this website. The DSHABUSE director, Jeff, has been under extraordinary attack by DSH staff due to what he has exposed on our DSHABUSE YouTube channel, as well as his testimony against Stephanie Clendenin at her confirmation hearing before the California Senate Rules Committee on August 12, 2020. Prior to the hearing on August 6, 2020, water was thrown all over his documents for that hearing, and then the next day staff went into his room to make sure the wet documents were destroyed.
Unrelated to the text above, a data listing:
+++
# ERh2 in Fd-3m (No. 227): E = La, Pr, Nd, Ho, Tm and Yb (calculated, ±1.2 kcal/mol per atom)

compound  a (Å)  energy of formation (kcal/mol)
LaRh2     7.622  -44
PrRh2     7.558  -47
NdRh2     7.542  -47
HoRh2     7.441  -50
TmRh2     7.417  -50
YbRh2     7.413  -36

* * *

# Rh3L in I4/mmm (No. 139): L = Si, Sn and Pb (±0.05 eV/atom)

- Rh3Si: a 3.812 Å, c 7.229 Å, volume per formula unit 52.5 Å³, L–Rh distance 2.63 Å, formation energy -0.346 eV/atom
- Rh3Sn: a 3.972 Å, c 7.534 Å, volume per formula unit 59.4 Å³, L–Rh distance 2.74 Å, formation energy -0.304 eV/atom
- Rh3Pb: a 4.023 Å, c 7.593 Å, volume per formula unit 61.5 Å³, L–Rh distance 2.77 Å, formation energy -0.020 eV/atom

* * *

# QRh in Pm-3m (No. 221): Q = Sc, Ti, Mn, Fe and Zn (±1.2 kcal/mol per atom)

| compound | a (Å) | volume per formula unit (Å³) | formation energy from the elements (kcal/mol) |
| --- | --- | --- | --- |
| ScRh | 3.198 | 32.7 | -48 |
| TiRh | 3.084 | 29.3 | -33 |
| MnRh | 3.025 | 27.7 | -16 |
| FeRh | 2.980 | 26.5 | -6 |
| ZnRh | 2.986 | 26.6 | -20 |

* * *

# G5Rh3 in P6_3/mcm (No. 193): G = Dy, Ho, Er, Tm and Lu

| compound | a (Å) | c (Å) | volume per formula unit (Å³) | G–Rh distance (Å) | formation energy (kcal/mol) |
| --- | --- | --- | --- | --- | --- |
| Dy5Rh3 | 8.164 | 6.228 | 179.7 | 2.83 | -127 |
| Ho5Rh3 | 8.135 | 6.196 | 177.6 | 2.83 | -131 |
| Er5Rh3 | 8.116 | 6.167 | 175.9 | 2.82 | -133 |
| Tm5Rh3 | 8.098 | 6.130 | 174.0 | 2.82 | -135 |
| Lu5Rh3 | 8.051 | 6.078 | 170.6 | 2.82 | -136 |

* * *

# Crystal structures of RhAg3 (±7 meV/atom)

1) Fm-3m, 64.1 Å³ per formula unit, energy above the lowest 7 meV/atom; a = 6.353 Å
   Ag (0.750, 0.750, 0.250): 4 Rh at 2.75 Å, 10 Ag at 2.75–3.18 Å
   Ag (0.500, 0.000, 0.000): 8 Ag at 2.75 Å, 6 Rh at 3.18 Å
   Rh (0.500, 0.500, 0.000): 14 Ag at 2.75–3.18 Å
2) Pm-3m, 63.8 Å³ per formula unit, energy above the lowest 4 meV/atom; a = 3.996 Å
   Ag (0.000, 0.500, 0.500): 8 Ag at 2.83 Å, 4 Rh at 2.83 Å
   Rh (0.000, 0.000, 0.000): 12 Ag at 2.83 Å
3) P6_3/mmc, 63.9 Å³ per formula unit, energy above the lowest 0 meV/atom; a = 5.660 Å, c = 4.606 Å
   Ag (0.336, 0.168, 0.750): 8 Ag at 2.81–2.85 Å, 4 Rh at 2.82 Å
   Rh (0.667, 0.333, 0.250): 12 Ag at 2.82 Å

* * *

# Crystal structures of MnRh2Al

A) Fm-3m, 54.0 Å³ per formula unit, relative energy 0 meV/atom; a = 5.999 Å
   Mn (0.000, 0.500, 0.000): 8 Rh at 2.60 Å, 6 Al at 3.00 Å
   Al (0.000, 0.000, 0.000): 8 Rh at 2.60 Å, 6 Mn at 3.00 Å
   Rh (0.250, 0.250, 0.750): 4 Al at 2.60 Å, 4 Mn at 2.60 Å, 6 Rh at 3.00 Å
B) P4/mmm, 54.2 Å³ per formula unit, relative energy 9 meV/atom; a = 2.991 Å, c = 6.058 Å
   Mn (0.000, 0.000, 0.500): 8 Rh at 2.64 Å, 4 Mn at 2.99 Å, 2 Al at 3.03 Å
   Al (0.000, 0.000, 0.000): 8 Rh at 2.56 Å, 4 Al at 2.99 Å, 2 Mn at 3.03 Å
   Rh (0.500, 0.500, 0.239): 4 Al at 2.56 Å, 4 Mn at 2.64 Å, 6 Rh at 2.89–3.17 Å

* * *

# Crystal structures of RhAsO4

A) Cmmm, 58.2 Å³ per formula unit, energy above the lowest 31 meV/atom; a = 6.179 Å, b = 6.367 Å, c = 2.957 Å
   As (0.500, 0.000, 0.500): 6 O at 1.77–1.88 Å
   Rh (0.000, 0.000, 0.000): 6 O at 1.98–2.01 Å
   O (0.000, 0.316, 0.000): 2 As at 1.88 Å, 1 Rh at 2.01 Å
   O (0.787, 0.000, 0.500): 1 As at 1.77 Å, 2 Rh at 1.98 Å

B) I4_1md, 58.6 Å³ per formula unit, energy above the lowest 0 meV/atom; a = 6.298 Å, c = 5.910 Å
   As (0.000, 0.000, 0.244): 6 O at 1.78–1.95 Å
   Rh (0.500, 0.500, 0.257): 6 O at 1.95–2.03 Å
   O (0.690, 0.000, 0.230): 2 As at 1.84–1.95 Å, 1 Rh at 2.03 Å
+++
(end of the data)
At the present time, local communities surrounding each Department of State Hospital Facility are in great danger in which State Hospital employees circulate because basic COVID-19 protocols are not being followed. Staff and police are not wearing masks consistently around each other, or in patient care areas, and they are searching patients without wearing full PPE breaking down any concept of social distancing. There are many interviews with patient witnesses on the DSHABUSE YouTube channel to validate this. Before something even worse happens to Jeff, we want to release the following bullet points. DSHABUSE stands by each of these bullet points as factual and true. Our pledge to you is to always be truthful and credible; We are patient advocates relying on patient and staff sources that we believe to be credible, and most are available to be interviewed by Law Enforcement, credible Investigators from the press, Legislature, Governor’s office, FBI, etc. Anyone who has information about the Department of State Hospitals can call the DSHABUSE Hotline toll free at (833) 836-0948. Or, Jeff could be reached directly via his voicemail at (415) 423-0666.
DSHABUSE desperately needs the support and collaboration of various disciplines such as attorneys, psychiatrists, other professionals, and the community, as well as staff from the Department of State Hospitals to make our goals a success. Please watch this website carefully, as well as our other platforms, for regular updates and posts regarding systemic and operational deficiencies, as well as non-compliance with COVID-19 protocol, in spite of the attempt by certain DSH staff to stop what we are doing to expose the crisis inside of several DSH facilities.